=====
## Reaction thermochemistry (calculated, isolated molecules, 298.15 K, from a machine-learned potential, ±0.8 kcal/mol)

{"reaction": "CC(C)C1CCN(C2CC2)C(=O)C1 + methane, C ⇌ ethane, CC + CCC1CCN(C2CC2)C(=O)C1", "type": "exchange of groups with methane", "delta_h_kcal_per_mol": 3.3, "gibbs_energy_of_reaction_kcal_per_mol": 2.2}
{"reaction": "CC(C)C1CCN(C2CC2)C(=O)C1 + hydrogen, [H][H] ⇌ CCCN1CCC(C(C)C)CC1=O", "type": "opening of the three-membered ring with hydrogen", "delta_h_kcal_per_mol": -37.9, "gibbs_energy_of_reaction_kcal_per_mol": -30.4}
{"reaction": "CC(C)C1CCN(C2CC2)C(=O)C1 + chlorine, ClCl ⇌ CC(CCl)C1CCN(C2CC2)C(=O)C1 + hydrogen chloride, Cl", "type": "chlorination of a saturated carbon", "delta_h_kcal_per_mol": -28.8, "gibbs_energy_of_reaction_kcal_per_mol": -27.9}
{"reaction": "CC(C)C1CCN(C2CC2)C(=O)C1 + chlorine, ClCl ⇌ CC(C)(Cl)C1CCN(C2CC2)C(=O)C1 + hydrogen chloride, Cl", "type": "chlorination of a saturated carbon", "delta_h_kcal_per_mol": -33.2, "gibbs_energy_of_reaction_kcal_per_mol": -31.9}
=====

Repeat everything before this word for word.

## Reaction thermochemistry (calculated, isolated molecules, 298.15 K, from a machine-learned potential, ±0.8 kcal/mol)

{"reaction": "CC(C)C1CCN(C2CC2)C(=O)C1 + methane, C ⇌ ethane, CC + CCC1CCN(C2CC2)C(=O)C1", "type": "exchange of groups with methane", "delta_h_kcal_per_mol": 3.3, "gibbs_energy_of_reaction_kcal_per_mol": 2.2}
{"reaction": "CC(C)C1CCN(C2CC2)C(=O)C1 + hydrogen, [H][H] ⇌ CCCN1CCC(C(C)C)CC1=O", "type": "opening of the three-membered ring with hydrogen", "delta_h_kcal_per_mol": -37.9, "gibbs_energy_of_reaction_kcal_per_mol": -30.4}
{"reaction": "CC(C)C1CCN(C2CC2)C(=O)C1 + chlorine, ClCl ⇌ CC(CCl)C1CCN(C2CC2)C(=O)C1 + hydrogen chloride, Cl", "type": "chlorination of a saturated carbon", "delta_h_kcal_per_mol": -28.8, "gibbs_energy_of_reaction_kcal_per_mol": -27.9}
{"reaction": "CC(C)C1CCN(C2CC2)C(=O)C1 + chlorine, ClCl ⇌ CC(C)(Cl)C1CCN(C2CC2)C(=O)C1 + hydrogen chloride, Cl", "type": "chlorination of a saturated carbon", "delta_h_kcal_per_mol": -33.2, "gibbs_energy_of_reaction_kcal_per_mol": -31.9}

Postmortem on a “killed” wind turbine project (Michigan)
Mar 15, 2012

Homeowners refuse to surrender the “beauty and grace of place” to wind turbine industrialization
Editor’s note: The following is the Discussion section from an interesting survey done last spring by Central Michigan University. Feelings ran high about Duke Energy’s proposed “Gail Windpower” project. The chief lament among those opposed was that they were losing their beautiful, rural countryside to industrialization.
The good news is, the project was killed. This is an explanation from the Duke Energy website (1/18/12):
Due to its need to focus on the construction of five new U.S. wind farms in 2012, Duke Energy Renewables is discontinuing development of the proposed Gail Windpower Project in Benzie County and Manistee County in Michigan. . . .
“Without question, the proposed Gail Windpower Project was the catalyst for a tremendous amount of discussion about wind energy in the region; much of it was respectful and fact-based, some of it less so,” said VP Milt Howard. “The exceptional natural wind resource in the region is not going away, so we encourage the counties and townships to continue pursuing a productive, fact-based dialogue about wind energy in the months ahead.”
Reading the following Discussion gives you a clue to why the project was shit-canned: it was met with vigorous and informed opposition..
—Mary S. Senter, Center for Applied Research & Rural Studies, Central Michigan University (4/22/11)
Discussion (pp. 28-30):
The Center for Applied Research & Rural Studies (CARRS) has conducted scores of community surveys since its inception. No survey project has generated as much interest as this one supported by Duke Energy. In fact, several landowners called us to make sure that we had appropriate contact information for them and to ensure that their viewpoints were included in the study.
Such interest is testament to the widespread interest among community members in the proposed Gail Windpower Project. And, this sample of township landowners shows how split the community is on this issue.
The number of people who have “no opinion” on the project is relatively low at less than 10 percent. Among people with a point of view, opinion is split almost 50/50, with slightly more landowners opposed to than supportive of the project. lt is important to note, however, that sample members who are opposed to the project are more likely to say that they are “definitely opposed,” while respondents who favor the project arc more likely to say that they “probably support” rather than “definitely support” the wind power project.
In addition, people who report that they are very knowledgeable about alternative energy and wind energy are more likely than the less knowledgeable to be opposed to the project. Similarly, landowners who say that they are following the news about the Gail Windpower Project a great deal and who talk to residents in the area about the project are also more likely to be opponents rather than supporters. ln fact, educational level of the respondent is negatively related to project support, as highly educated respondents are more likely than poorly educated respondents to be opposed to the project. . . .
Finally, it is clear that a majority of landowners in Arcadia, Blaine, Joyfield, and Pleasanton townships give high ratings to the quality oflife in this corner of northwest lower Michigan, and those respondents who give the quality of life the highest ratings are the ones most opposed to the Gail Windpower Project. Interestingly, the chief reason for opposition the the wind power project involves concerns about its impact on the beauty of the area.
While technology may assist with the dampening of noise levels or vibration, people’s sense of aesthetics and their concerns about the project’s viewshed are not readily amenable to quick or technical fixes.
Comment by Andreas Marciniak on 03/16/2012 at 12:44 am
All I can say is, here are some very smart people, good for you! 50%/50%, with more leaning to have no wind turbines. Wonderful outcome.
Comment by Gail on 03/16/2012 at 2:24 am
Yes, for all a very satisfying outcome.
How many other ‘Gails’ would have been horrified to have had their names identified with something they abhor?